To do.
Keep only the lines further on with "CdSe".

Input.
=====
## Lowest-energy products of mixtures of solids, 0 K (computed)

4 FeS + 2 Tl ⟶ Fe + Tl2Fe3S4
Formation energies (kJ/mol): FeS -89.69; Tl 0.00; Fe 0.00; Tl2Fe3S4 -379.29.
ΔE = 1×(0.00) + 1×(-379.29) − 4×(-89.69) − 2×(0.00) ≈ -21 ± 30 kJ/mol

B2S3 + CeS2: no products of lower energy found

LiCl + PCl3: no products of lower energy found
CdSe + ZnSe: no products of lower energy found
DyF3 + Ti: no products of lower energy found

LaF3 + Ni: no products of lower energy found
KBr + 2 PbBr2 -> KPb2Br5   -0.12 ± 0.06 eV
Cr2Se3 + ZrSe2: no products of lower energy found
MoS2 + Ga2S3: no products of lower energy found

BaBr2 + Nd: no products of lower energy found
USe3 + ThSe2: no products of lower energy found
MnCl2 + Nb: no products of lower energy found
NaCl + BaCl2: no products of lower energy found
=====

Result.
CdSe + ZnSe: no products of lower energy found